Mechanic pumping up a car tyre | Depreciation: What it means and how to calculate it

Depreciation: What it means and how to calculate it

April 20, 2023
Accounting for expenses is an essential part of being a business owner, and while it’s easy to write off smaller expenses, capital assets, such as vehicles or machinery, can be harder to do so.To understand the value of an asset over the years, you’ll need to get to grips with depreciation. Not only does asset depreciation affect the bottom line of your income statement, but you tax bill and business, too.Read on to learn more about how depreciation works, why it matters and how the different methods of depreciation can be calculated.

What is depreciation?

Depreciation is the process of an asset losing value over time until it becomes either zero or negligible. This can affect almost any type of fixed asset, from office equipment and technology, to machinery and buildings.However, one type of fixed asset that’s exempt from depreciation is land, which gains in value or appreciates over time. This is dealt with separately under inventory accounting.Intangible assets — that is, non-physical items, such as patents and copyrights — can also be depreciated or amortised. These are highly valuable to your business and their value will gradually reduce as they near their expiry.Various accounting techniques exist for depreciation calculations to measure the decreasing value of assets and how to show their book value in your accounts. As this area of accounting can be complex, it’s recommended to always consult with an accounting professional.

Functions of depreciation

As wear and tear counts as an expense, depreciation accounting is essential for understanding the overall cost of running your business and its valuation.There are three main depreciation methods that you need to be aware of before you start your depreciation calculations. We’ll outline these later, but first there are some important terms you need familiarise yourself with.
    The useful life of the asset describes the length of time that an asset is to be considered to be productive. Once an asset reaches the end of its useful life, it’s no longer cost-effective to continue to use it.The salvage value defines the value of the asset when sold at a reduced rate at the end of its useful life.The cost of the asset describes the total cost of an asset, including set up expenses, taxes and shipping.
Typically, new assets have a greater value than older ones. Depreciation measures the value that an asset loses over time – both from wear and tear from ongoing usage, as well as indirectly from the introduction of new products and factors such as inflation.The 3 main functions of depreciation are as follows:

Depreciation expenses (cost of doing business)

In order to understand how profitable your business is, you need to have a clear idea of your costs. Depreciation should be considered as one of these, as assets wear out over time and need to be replaced.Depreciation accounting is you can work out the amount of depreciation that’s taken place across the year. You’ll need to list your accumulated depreciation on certain financial statements, such as your profit and loss statement, and can be subtracted from your revenue when working out your profit.By not accounting for depreciation, you’ll be underestimating the total amount of business costs — and therefore, the amount of money your business is actually making.

Depreciation and tax

Accounting for depreciation is also essential from a tax perspective, too. By knowing what your annual depreciation looks like, you could be due for tax deductions — and over enough time, you could claim the entire value of an asset off of your tax bill.
However, it’s important to be aware that strict rules exist around how quickly you can depreciate certain assets for tax purposes. For this, it's always recommended to get in touch with an accountant.

Depreciation on your balance sheet and valuing your business

As assets age and lose their value, your business can too. All your assets need to be listed on your balance sheet on what is known as the fixed asset register. The register needs to be updated whenever you work out your depreciation calculation.It’s also important to know that assets are often taken into consideration when you apply for a business loan. As assets decrease in value, they offer less security and it may be more difficult for you to secure finance.

The text is interrupted here by numbers from a calculation:
~~~
## Mixtures of solids and their lowest-energy products at 0 K (calculated, machine-learned potential)

EuS + Er: no products of lower energy found
AcBr3 + TcBr4: no products of lower energy found
4 TaCl5 + 5 Ti -> 2 Ta + Ta2Cl5 + 5 TiCl3   -269 ± 13 kcal/mol
Tl2Te3 + 2 Lu -> 2 Tl + Lu2Te3   -162 ± 6 kcal/mol
8 DyBr3 + 8 Nd -> 5 Dy + 3 DyBr2 + 2 Nd4Br9   -140 ± 18 kcal/mol
GeTe + MnTe -> Ge + MnTe2   -1 ± 4 kcal/mol

EuS + Er2S3 → EuEr2S4   -32 ± 15 kJ/mol
BeBr2 + 2 K → Be + 2 KBr   -420 ± 10 kJ/mol
YI3 + Zr: no products of lower energy found
GeI4 + ErI3: no products of lower energy found
3 GeTe + 2 Pr → 3 Ge + Pr2Te3   -792 ± 30 kJ/mol
CdF2 + RhF3: no products of lower energy found
RuBr3 + Ce → Ru + CeBr3   -727 ± 10 kJ/mol
Sc2Te3 + 2 Nd → 2 NdTe + Sc2Te   -229 ± 30 kJ/mol
~~~
Back to the text.

What is a depreciation schedule?

To work out the amount a purchase has depreciated, you’ll first need to calculate its lifespan. While a piece of production machinery could last 15 or 20 years, a work van may only last 4 or 5.A depreciation schedule is a table that shows how much different types of assets will depreciate over the years.Information in a depreciation schedule includes:
    A description of the assetDate of purchasePurchase priceExpected useful lifeDepreciation method usedSalvage valueDepreciation amount deductible in the current yearCumulative depreciation amountResulting net book value of the asset (purchase price minus cumulative depreciation)

How to calculate depreciation

Straight-line depreciation method

The most common way to work out the depreciation of a fixed asset is by applying the straight-line method.If opting to use the straight-line method, the asset depreciates by the same value every year until its value reaches 0.For instance, if you had a vehicle that is expected to last 5 years, it would depreciate by 1/5 of its ticket price every year.You calculate straight-line depreciation using the following formula:
Straight-line depreciation = (Asset Cost – Residual Value/Useful Life)

Unit of production depreciation method

Another method of depreciation involves calculating depreciation by measuring the work of an asset, rather than the length of time it serves.With the unit of production method, equal expense rates are assigned to each unit of production. This means that depreciation will be based on output capacity instead of the number of years.The calculate this form of depreciation, you'll first need to work out the per-unit depreciation using this formula:
Per-Unit Depreciation = (Asset Cost – Residual Value)/Useful Life in Units of Production
Next, you need to calculate the total depreciation based on the units that have been produced:
Total Depreciation = Per-Unit Depreciation x Units Produced

Double-declining balance depreciation method

The double-declining balance method describes an accelerated form of depression, where a higher percentage of value is lost in the early years of an asset’s useful life.This type of depreciation method is useful when assets are consumed more quickly during their first years.The formula is as follows:
Depreciation = 2 x Straight-Line Depreciation Rate x Book Value at the Beginning of the Year

Why does depreciation matter for small businesses?

Depreciation accounting will help you to gain a fuller understanding of the real costs of doing business. You’ll also have a more accurate view of how profitable your business is, as you’ll need to replace your assets after a certain amount of time.
Depreciation and tax go hand in hand, as lower profits equal lower taxes. If you don’t account for depreciation, you could end up paying more tax. By claiming these as capital allowances, you may be able to claim up to the entire value of a fixed asset off your taxes.

What follows is simulation data that someone left in the piece.
+++
Crystal structure (computed, from a machine-learned potential, ±0.05 eV per atom)

### Mg45H58Si32O138
Space group C2/m (No. 12), 546 atoms in the conventional cell
Cell: a = 81.212 Å, b = 9.206 Å, c = 7.228 Å, β = 91.32 °
Volume 2701.5 Å³ per formula unit, formation energy -707.36 eV per formula unit
+++
Back to the piece.

It’s also worth noting that depreciation is important for valuing your business, as the declining value of its assets could mean your business is declining in value, too.